<<<
## HfMGe in Pnma (No. 62): M = Co, Rh and Ir (calculated, machine-learned potential, ±0.05 eV/atom)

{"compound": "HfCoGe", "a (Å)": "6.445", "b (Å)": "3.886", "c (Å)": "7.202", "M–Ge distance (Å)": "2.38", "energy of formation (eV/atom)": "-0.774"}
{"compound": "HfRhGe", "a (Å)": "6.511", "b (Å)": "3.960", "c (Å)": "7.501", "M–Ge distance (Å)": "2.47", "energy of formation (eV/atom)": "-0.986"}
{"compound": "HfIrGe", "a (Å)": "6.482", "b (Å)": "4.001", "c (Å)": "7.501", "M–Ge distance (Å)": "2.48", "energy of formation (eV/atom)": "-0.928"}

---

## Relaxed crystal structures

### Na5Hf2Si3Ge2P3O24
Space group P1 (No. 1), 117 atoms in the conventional cell
Cell: a = 8.675 Å, b = 8.681 Å, c = 21.863 Å, α = 89.77 °, β = 89.85 °, γ = 60.29 °
Na: neighbours 6 to 9 O at 2.27–2.99 Å
Hf: neighbours 6 O at 1.96–2.18 Å
Si: neighbours 4 O at 1.59–1.66 Å
Ge: neighbours 6 O at 1.79–2.13 Å
P: neighbours 4 O at 1.51–1.55 Å
O: neighbours 0 to 1 P at 1.51–1.55 Å, 0 to 1 Ge at 1.79–2.13 Å, 0 to 3 Na at 2.27–2.99 Å, 0 to 1 Si at 1.59–1.66 Å, 0 to 1 Hf at 1.96–2.18 Å
Volume 476.7 Å³ per formula unit, formation energy -2.770 eV/atom

### Na7Al12H6Si12ClO48
Space group P1 (No. 1), 86 atoms in the conventional cell
Cell: a = 8.371 Å, b = 8.568 Å, c = 17.383 Å, α = 96.05 °, β = 93.37 °, γ = 95.77 °
Na: neighbours 4 to 6 O at 2.21–3.05 Å, 0 to 1 Cl at 2.53–2.77 Å
Al: neighbours 4 O at 1.69–1.90 Å
Si: neighbours 4 O at 1.57–1.74 Å
H: neighbours 1 O at 0.98–1.03 Å
Cl: neighbours 3 Na at 2.53–2.77 Å
O: neighbours 0 to 1 H at 0.98–1.03 Å, 1 Si at 1.57–1.74 Å, 1 Al at 1.69–1.90 Å, 0 to 2 Na at 2.21–3.05 Å
Volume 1230.6 Å³ per formula unit, formation energy -2.885 eV/atom

### Sr2LuNbO6
Space group P2_1/c (No. 14), 20 atoms in the conventional cell
Cell: a = 5.749 Å, b = 5.803 Å, c = 9.964 Å, β = 125.10 °
Sr ×4 at 0.7567 0.4669 0.7498; neighbours 10 O at 2.51–3.28 Å
Lu ×2 at 0.5000 0.0000 0.5000; neighbours 6 O at 2.19 Å
Nb ×2 at 0.0000 0.5000 0.5000; neighbours 6 O at 1.99 Å
O ×4 at 0.8413 0.2249 0.5406; neighbours 1 Nb at 1.99 Å, 1 Lu at 2.19 Å, 3 Sr at 2.53–2.87 Å
O ×4 at 0.2361 0.2012 0.9619; neighbours 1 Nb at 1.99 Å, 1 Lu at 2.19 Å, 3 Sr at 2.53–2.87 Å
O ×4 at 0.6881 0.0196 0.7627; neighbours 1 Nb at 1.99 Å, 1 Lu at 2.19 Å, 4 Sr at 2.51–3.28 Å
Volume 136.0 Å³ per formula unit, formation energy -3.454 eV/atom

### K3MgSbS4
Space group Fmm2 (No. 42), 36 atoms in the conventional cell
Cell: a = 9.271 Å, b = 12.046 Å, c = 10.411 Å
K ×4 at 0.0000 0.5000 0.8629; neighbours 4 S at 3.04–3.93 Å
K ×8 at 0.7500 0.7500 0.5670; neighbours 4 S at 3.04–3.20 Å
Mg ×4 at 0.5000 0.0000 0.2253; neighbours 4 S at 2.40–2.49 Å
Sb ×4 at 0.5000 0.0000 0.5393; neighbours 4 S at 2.43–2.75 Å
S ×8 at 0.5000 0.6525 0.8873; neighbours 1 Sb at 2.43 Å, 1 Mg at 2.49 Å, 2 K at 3.20 Å
S ×8 at 0.7088 0.0000 0.0884; neighbours 1 Mg at 2.40 Å, 1 Sb at 2.75 Å, 4 K at 3.04–3.93 Å
Volume 290.7 Å³ per formula unit, formation energy -1.082 eV/atom

* * *

# Mixtures of solids and their lowest-energy products at 0 K (calculated)

2 HgCl2 + Pb → Hg2Cl2 + PbCl2
Formation energies (kJ/mol): HgCl2 -230; Pb 0; Hg2Cl2 -263; PbCl2 -359.
ΔE = 1×(-263) + 1×(-359) − 2×(-230) − 1×(0) = -162 ± 13 kJ/mol

TiI4 + HfI4: no products of lower energy found

RhI3 + 3 Na → Rh + 3 NaI
Formation energies (kJ/mol): RhI3 -129; Na 0; Rh 0; NaI -290.
ΔE = 1×(0) + 3×(-290) − 1×(-129) − 3×(0) = -741 ± 13 kJ/mol

Ce2Te3 + Gd → 2 CeTe + GdTe
Formation energies (kJ/mol): Ce2Te3 -851.8; Gd 0.0; CeTe -330.3; GdTe -303.3.
>>>

Count the lines further up that hold "solids".

1